To do.
Write out the line below that has "Fm-3m, 39.1".

Input.
<<<
## Polymorphs of CeNiGe (calculated, machine-learned potential, ±1.9 kJ/mol)

A) P6_3/mmc, 58.9 Å³ per formula unit, energy above the lowest 2.5 kJ/mol
   Ce: 6 Ni at 3.10 Å, 6 Ge at 3.10 Å, 8 Ce at 3.87–4.20 Å
   Ni: 3 Ge at 2.42 Å, 6 Ce at 3.10 Å
   Ge: 3 Ni at 2.42 Å, 6 Ce at 3.10 Å

B) Pnma, 56.4 Å³ per formula unit, energy above the lowest 0.0 kJ/mol
   Ce: 6 Ni at 2.95–3.30 Å, 6 Ge at 3.01–3.15 Å, 8 Ce at 3.66–4.77 Å
   Ni: 4 Ge at 2.49–2.79 Å, 6 Ce at 2.95–3.30 Å
   Ge: 4 Ni at 2.49–2.79 Å, 6 Ce at 3.01–3.15 Å


## Polymorphs of CeNiSb3 (±3 kJ/mol)

A) Pbcm, 117.9 Å³ per formula unit, relative energy 0.0 kJ/mol
   Ce: 9 Sb at 3.18–3.40 Å, 2 Ni at 3.25–3.56 Å, 4 Ce at 4.12–4.58 Å
   Ni: 6 Sb at 2.55–2.66 Å, 0 to 1 Ni at 2.72 Å, 2 Ce at 3.25–3.56 Å
   Sb: 1 to 5 Sb at 3.05–3.31 Å, 1 to 4 Ce at 3.18–3.40 Å, 0 to 4 Ni at 2.55–2.66 Å
B) Pbcm, 117.4 Å³ per formula unit, relative energy 2.0 kJ/mol
   Ce: 9 Sb at 3.19–3.39 Å, 2 Ni at 3.27–3.54 Å, 4 Ce at 4.20–4.45 Å
   Ni: 6 Sb at 2.55–2.66 Å, 1 Ni at 2.77 Å, 2 Ce at 3.27–3.54 Å
   Sb: 0 to 4 Ni at 2.55–2.66 Å, 1 to 4 Sb at 3.01–3.19 Å, 1 to 4 Ce at 3.19–3.39 Å


## Polymorphs of CeO2 (±1.9 kJ/mol)

a) P4_2/mnm, 46.3 Å³ per formula unit, energy above the lowest 57.8 kJ/mol; a = 5.079 Å, c = 3.588 Å
   Ce (0.000, 0.000, 0.500): 6 O at 2.24 Å
   O (0.312, 0.688, 0.500): 3 Ce at 2.24 Å
b) P6_3mc, 40.0 Å³ per formula unit, energy above the lowest 68.7 kJ/mol; a = 3.689 Å, c = 6.780 Å
   Ce (0.333, 0.667, 0.346): 7 O at 2.24–2.44 Å
   O (0.333, 0.667, 0.705): 4 Ce at 2.33–2.44 Å
   O (0.000, 0.000, 0.449): 3 Ce at 2.24 Å
c) Fm-3m, 39.1 Å³ per formula unit, energy above the lowest 0.0 kJ/mol; a = 5.389 Å
   Ce (0.000, 0.500, 0.000): 8 O at 2.33 Å
   O (0.750, 0.250, 0.250): 4 Ce at 2.33 Å


## Polymorphs of CeOF

A) P4/nmm, 46.0 Å³ per formula unit, relative energy 1.5 kJ/mol; a = 4.011 Å, c = 5.720 Å; origin choice 2
   Ce (0.250, 0.250, 0.716): 4 O at 2.35 Å, 4 F at 2.58 Å
   O (0.250, 0.750, 0.500): 4 Ce at 2.35 Å
   F (0.250, 0.750, 0.000): 4 Ce at 2.58 Å

B) P4/nmm, 45.6 Å³ per formula unit, relative energy 31.2 kJ/mol; a = 3.920 Å, c = 5.930 Å; origin choice 2
   Ce (0.250, 0.250, 0.208): 4 O at 2.32 Å, 5 F at 2.40–2.97 Å
   O (0.250, 0.750, 0.000): 4 Ce at 2.32 Å
   F (0.250, 0.250, 0.614): 5 Ce at 2.40–2.97 Å

C) F-43m, 45.1 Å³ per formula unit, relative energy 13.7 kJ/mol; a = 5.649 Å
   Ce (0.000, 0.000, 0.000): 4 O at 2.45 Å, 4 F at 2.45 Å
   O (0.750, 0.250, 0.250): 4 Ce at 2.45 Å
   F (0.250, 0.750, 0.750): 4 Ce at 2.45 Å

D) R-3m, 45.4 Å³ per formula unit, relative energy 0.0 kJ/mol; a = 3.981 Å, c = 19.858 Å
   Ce (0.000, 0.000, 0.242): 4 O at 2.38 Å, 4 F at 2.54 Å
   O (0.000, 0.000, 0.122): 4 Ce at 2.38 Å
   F (0.333, 0.667, 0.037): 4 Ce at 2.54 Å
>>>

Result.
c) Fm-3m, 39.1 Å³ per formula unit, energy above the lowest 0.0 kJ/mol; a = 5.389 Å